The East of England’s Potential Response to ‘The Great Recovery’
The East of England All Party Parliamentary Group (APPG) met virtually on the 7th May 2020 to discuss the East of England’s potential contribution to ‘the great recovery’ from Covid-19.
Cllr Linda Haysey, Chair of the East of England Infrastructure and Growth Panel, attended as a guest speaker on behalf of the East of England Local Government Association.
-- simulation data --
/*
## Conformers (calculated, isolated molecules, atoms numbered as in the SMILES, hydrogens last, ±0.1 kcal/mol)

### CS(=O)(=O)[C@](O)(C#N)CC(F)(F)F

conformer: shape | relative energy (kcal/mol)
- 1: C1-S2-C5-O6 66°; S2-C5-O6-H17 55°; S2-C5-C9-C10 -168°; C5-C9-C10-F11 72° | 0.00
- 2: C1-S2-C5-O6 148°; S2-C5-O6-H17 -37°; S2-C5-C9-C10 83°; C5-C9-C10-F11 -52°; hydrogen bond O6-H···O4 2.01 Å | 1.23
- 3: C1-S2-C5-O6 54°; S2-C5-O6-H17 162°; S2-C5-C9-C10 177°; C5-C9-C10-F11 172° | 1.25
- 4: C1-S2-C5-O6 157°; S2-C5-O6-H17 -45°; S2-C5-C9-C10 -174°; C5-C9-C10-F11 69°; hydrogen bond O6-H···O3 2.17 Å | 1.68
- 5: C1-S2-C5-O6 -62°; S2-C5-O6-H17 -58°; S2-C5-C9-C10 176°; C5-C9-C10-F11 -59° | 2.86

### CS(=O)(=O)[C@](O)(C#N)C[C@H]1CO1

- 1: C1-S2-C5-O6 61°; S2-C5-O6-H16 89°; S2-C5-C9-C10 -65°; C5-C9-C10-C11 -125°; hydrogen bond O6-H···O12 1.88 Å | 0.00
- 2: C1-S2-C5-O6 156°; S2-C5-O6-H16 -40°; S2-C5-C9-C10 83°; C5-C9-C10-C11 -143°; hydrogen bond O6-H···O3 2.08 Å | 1.35
- 3: C1-S2-C5-O6 66°; S2-C5-O6-H16 53°; S2-C5-C9-C10 75°; C5-C9-C10-C11 87°; hydrogen bond O6-H···O4 2.28 Å | 2.26
- 4: C1-S2-C5-O6 67°; S2-C5-O6-H16 50°; S2-C5-C9-C10 179°; C5-C9-C10-C11 93°; hydrogen bond O6-H···O3 2.26 Å | 2.41
- 5: C1-S2-C5-O6 69°; S2-C5-O6-H16 46°; S2-C5-C9-C10 -176°; C5-C9-C10-C11 -150°; hydrogen bond O6-H···O4 2.21 Å | 2.44

### CS(=O)(=O)[C@](O)(C#N)C[C@@H]1CO1

- 1: C1-S2-C5-O6 53°; S2-C5-O6-H16 142°; S2-C5-C9-C10 180°; C5-C9-C10-C11 130°; hydrogen bond O6-H···O12 1.91 Å | 0.00
- 2: C1-S2-C5-O6 67°; S2-C5-O6-H16 50°; S2-C5-C9-C10 -180°; C5-C9-C10-C11 -96°; hydrogen bond O6-H···O3 2.27 Å | 1.77
- 3: C1-S2-C5-O6 72°; S2-C5-O6-H16 49°; S2-C5-C9-C10 -62°; C5-C9-C10-C11 -85°; hydrogen bond O6-H···O3 2.24 Å | 2.62
- 4: C1-S2-C5-O6 154°; S2-C5-O6-H16 -45°; S2-C5-C9-C10 52°; C5-C9-C10-C11 130°; hydrogen bond O6-H···O3 2.16 Å | 2.70

### CS(=O)(=O)[C@](O)(C#N)CN

- 1: C1-S2-C5-O6 54°; S2-C5-O6-H14 93°; S2-C5-C9-N10 -84°; C5-C9-N10-H17 -154°; hydrogen bond O6-H···N10 1.93 Å | 0.00
- 2: C1-S2-C5-O6 55°; S2-C5-O6-H14 147°; S2-C5-C9-N10 -164°; C5-C9-N10-H17 154°; hydrogen bond O6-H···N10 2.03 Å | 2.57
- 3: C1-S2-C5-O6 156°; S2-C5-O6-H14 -41°; S2-C5-C9-N10 68°; C5-C9-N10-H17 88°; hydrogen bond O6-H···O3 2.12 Å | 3.08
- 4: C1-S2-C5-O6 69°; S2-C5-O6-H14 49°; S2-C5-C9-N10 75°; C5-C9-N10-H17 -58°; hydrogen bond O6-H···O3 2.24 Å | 3.45
- 5: C1-S2-C5-O6 69°; S2-C5-O6-H14 47°; S2-C5-C9-N10 -178°; C5-C9-N10-H17 52°; hydrogen bond O6-H···O4 2.23 Å | 3.72

### CS(=O)(=O)C[C@](O)(C#N)B(O)O

- 1: C1-S2-C5-C6 -175°; S2-C5-C6-O7 -59°; C5-C6-O7-H18 25°; C5-C6-B10-O11 -134°; C6-B10-O11-H19 3°; hydrogen bond O7-H···O4 1.96 Å; hydrogen bond O11-H···O7 2.23 Å | 0.00
- 2: C1-S2-C5-C6 85°; S2-C5-C6-O7 -67°; C5-C6-O7-H18 143°; C5-C6-B10-O11 50°; C6-B10-O11-H19 -179°; hydrogen bond O7-H···O12 2.12 Å | 0.57
- 3: C1-S2-C5-C6 -59°; S2-C5-C6-O7 -155°; C5-C6-O7-H18 -62°; C5-C6-B10-O11 94°; C6-B10-O11-H19 -177° | 2.79
- 4: C1-S2-C5-C6 -143°; S2-C5-C6-O7 -67°; C5-C6-O7-H18 135°; C5-C6-B10-O11 -140°; C6-B10-O11-H19 179°; hydrogen bond O7-H···O11 2.14 Å | 3.60
- 5: C1-S2-C5-C6 58°; S2-C5-C6-O7 -79°; C5-C6-O7-H18 -67°; C5-C6-B10-O11 -103°; C6-B10-O11-H19 178° | 4.53

### CS(=O)(=O)C[C@](O)(C#N)CCl

- 1: C1-S2-C5-C6 87°; S2-C5-C6-O7 61°; C5-C6-O7-H17 -51°; C5-C6-C10-Cl11 62°; hydrogen bond O7-H···O4 1.88 Å | 0.00
- 2: C1-S2-C5-C6 86°; S2-C5-C6-O7 60°; C5-C6-O7-H17 -49°; C5-C6-C10-Cl11 -57°; hydrogen bond O7-H···O4 1.88 Å | 1.18
*/
Cllr Haysey informed the APPG of the great work that local authorities had achieved so far during this crisis such as distributing food parcels, keeping up the delivery of PPE where it is available and most importantly keeping up local government services such as refuse collection that residents pay Council Tax for and expect to see.
The discussion centred around the contribution businesses, small and large, will be able to make to the national recovery. The Group also covered the specific intervention and support that will be needed from national Government. A letter to Rt Hon Steve Barclay MP, Chief Secretary to the Treasury was sent from the APPG as a result of the meetings discussion.
(a table of results from elsewhere)
+++
Computed bond dissociation enthalpy by substituent (gas phase, 298.15 K, machine-learned potential, ±2 kJ/mol):

| substituent | molecule | product | bond dissociation enthalpy (kJ/mol) |
| --- | --- | --- | --- |
| chloro | C#CCNC(=S)NCl | C#CCN[C]=S + [NH]Cl | 327.3 |
| dimethylphosphino | C#CCNC(=S)NP(C)C | C#CCN[C]=S + CP(C)[NH] | 343.0 |
| fluoromethyl | C#CCNC(=S)NCF | C#CCN[C]=S + [NH]CF | 375.4 |
| carboxymethyl | C#CCNC(=S)NCC(=O)O | C#CCN[C]=S + [NH]CC(=O)O | 376.7 |
| H | C#CCNC(N)=S | C#CCN[C]=S + [NH2] | 386.2 |

* * *

Electron affinities of radicals (computed, isolated molecules, 298.15 K, ±1.9 kJ/mol):

| radical | anion | electron affinity (kJ/mol) |
| --- | --- | --- |
| [NH]Cc1ccsc1 | [NH-]Cc1ccsc1 | 100 |
| [NH]Cc1cscc1Br | [NH-]Cc1cscc1Br | 116 |
| N#Cc1cscc1C[NH] | N#Cc1cscc1C[NH-] | 128 |
| N#Cc1cscc1[NH] | N#Cc1cscc1[NH-] | 195 |
| NC(=O)c1cscc1[O] | NC(=O)c1cscc1[O-] | 259 |
| [NH]C(=O)c1ccsc1 | [NH-]C(=O)c1ccsc1 | 295 |
| [NH]C(=O)c1cscc1O | [NH-]C(=O)c1cscc1O | 357 |

* * *

# Proton affinities (calculated, isolated molecules, 298.15 K, from a machine-learned potential, ±0.02 eV)

## CCC(=S)CC(=O)O

ion formed: atom; proton affinity (eV)
CCC(=[SH+])CC(=O)O: S; 8.863
CCC(=S)CC(O)=[OH+]: O; 8.795

## CC(Nc1ccncc1)C(=O)O

CC(Nc1cc[nH+]cc1)C(=O)O: N; 10.324
CC([NH2+]c1ccncc1)C(=O)O: N; 9.132
CC(Nc1ccncc1)C(O)=[OH+]: O; 8.539
+++
Back to the page.
Cllr Haysey stated that the LGA have found a number of SMEs are incredibly entrepreneurial but may not have the depth of resilience to get through something like this and will therefore need help to develop a new skill set.
In the APPGs letter to Rt Hon Steve Barclay MP, the point from Cllr Haysey is reiterated that ‘many businesses in the region are extremely entrepreneurial and innovative but do not always have, or are able to recruit, those with the right skills. Delivering with FE the skilled workforce needed post Coronavirus is a critical task.’
Additionally, Cllr Haysey said this period has been a learning curve on how Councils connect and communicate with people, and it has highlighted how important digital infrastructure is. She stated that in the East of England the digital infrastructure needs to be a basic utility and one that needs significant improvement. This notion is also restated in the letter that ‘The Coronavirus emergency has highlighted the extreme importance and indeed high dependency of business on digital infrastructure in the East of England and this should be a priority for the Government moving forward.’
The letter to Rt Hon Steve Barclay MP highlighted a total of 12 “consensus” points that were made at the APPG meeting. To read the letter please follow this link
As the meeting drew to a close Cllr Linda Haysey, said “we will get through this, though things will be different we will all work together; collaboration and mutual respect are key to recovery.”
The meeting minutes can be found here.